To do.
Copy the lines below from the one with "7.428 Å," on.

Input.
# Relaxed crystal structures (calculated, ±0.05 eV per atom)

### NbPt3
Space group P2_1/m (No. 11), 16 atoms in the conventional cell
Cell: a = 4.860 Å, b = 5.528 Å, c = 9.272 Å, β = 100.57 °
Nb ×2 at 0.6198 0.2500 0.8768; neighbours 12 Pt at 2.73–2.83 Å, 4 Nb at 3.90 Å
Nb ×2 at 0.7879 0.2500 0.3726; neighbours 12 Pt at 2.73–2.83 Å, 4 Nb at 3.90–3.96 Å
Pt ×2 at 0.2071 0.2500 0.6279; neighbours 4 Nb at 2.76–2.83 Å, 8 Pt at 2.77–2.80 Å
Pt ×2 at 0.3875 0.2500 0.1238; neighbours 4 Nb at 2.73–2.76 Å, 8 Pt at 2.76–2.84 Å
Pt ×4 at 0.1197 0.0004 0.8742; neighbours 8 Pt at 2.76–2.83 Å, 4 Nb at 2.78–2.80 Å
Pt ×4 at 0.7078 0.0010 0.6228; neighbours 8 Pt at 2.75–2.84 Å, 4 Nb at 2.79–2.83 Å
Volume 61.2 Å³ per formula unit, formation energy -2.75 eV per formula unit

### CaZrGeO5
Space group P-1 (No. 2), 16 atoms in the conventional cell
Cell: a = 5.563 Å, b = 5.766 Å, c = 7.428 Å, α = 104.32 °, β = 101.79 °, γ = 107.35 °
Ca ×2 at 0.8463 0.1796 0.2068; neighbours 8 O at 2.27–3.11 Å
Zr ×1 at 0.5000 0.5000 0.5000; neighbours 6 O at 2.03–2.13 Å
Zr ×1 at 0.5000 0.5000 0.0000; neighbours 6 O at 2.01–2.13 Å
Ge ×2 at 0.8147 0.1753 0.7504; neighbours 4 O at 1.74–1.77 Å
O ×2 at 0.3982 0.5703 0.7492; neighbours 2 Zr at 2.01–2.03 Å, 1 Ca at 2.27 Å
O ×2 at 0.1026 0.2533 0.9424; neighbours 1 Ge at 1.77 Å, 1 Zr at 2.13 Å, 2 Ca at 2.59–2.70 Å
O ×2 at 0.7811 0.8757 0.6025; neighbours 1 Ge at 1.74 Å, 1 Zr at 2.10 Å, 1 Ca at 2.41 Å
O ×2 at 0.1876 0.6072 0.3748; neighbours 1 Ge at 1.74 Å, 1 Zr at 2.13 Å, 2 Ca at 2.44–3.11 Å
O ×2 at 0.4260 0.8366 0.1272; neighbours 1 Ge at 1.76 Å, 1 Zr at 2.13 Å, 2 Ca at 2.41–2.59 Å
Volume 105.1 Å³ per formula unit, formation energy -24.71 eV per formula unit

### SrRe7N10
Space group Pc (No. 7), 36 atoms in the conventional cell
Cell: a = 7.213 Å, b = 6.742 Å, c = 10.931 Å, β = 107.63 °
Sr ×2 at 0.8921 0.0264 0.6585; neighbours 8 N at 2.65–3.41 Å
Re ×2 at 0.5291 0.9835 0.8219; neighbours 4 N at 1.84–2.08 Å, 3 Re at 2.59–2.75 Å
Re ×2 at 0.3443 0.0301 0.9893; neighbours 4 N at 1.88–1.96 Å, 2 Re at 2.59–2.75 Å
Re ×2 at 0.0607 0.4069 0.0575; neighbours 4 N at 1.79–2.02 Å, 2 Re at 2.57–2.68 Å
Re ×2 at 0.6871 0.4245 0.9873; neighbours 4 N at 1.92–2.13 Å, 3 Re at 2.57–2.71 Å
Re ×2 at 0.8753 0.6060 0.8432; neighbours 4 N at 1.88–1.97 Å, 2 Re at 2.67 Å
Re ×2 at 0.3749 0.6630 0.8871; neighbours 4 N at 1.98–2.07 Å, 3 Re at 2.63–2.75 Å
Re ×2 at 0.4800 0.3620 0.7226; neighbours 4 N at 1.90–1.94 Å, 1 Re at 2.75 Å
N ×2 at 0.7652 0.8638 0.8390; neighbours 2 Re at 1.84–1.91 Å, 2 Sr at 2.65–3.41 Å
N ×2 at 0.5781 0.1509 0.9736; neighbours 3 Re at 1.93–1.99 Å, 1 Sr at 2.81 Å
N ×2 at 0.2414 0.9277 0.8140; neighbours 3 Re at 1.96–2.08 Å, 1 Sr at 2.66 Å
N ×2 at 0.1244 0.1615 0.0208; neighbours 2 Re at 1.79–1.94 Å, 1 Sr at 2.86 Å
N ×2 at 0.2624 0.5215 0.7227; neighbours 3 Re at 1.90–2.01 Å
N ×2 at 0.4379 0.0998 0.6487; neighbours 3 Re at 1.88–1.97 Å, 1 Sr at 3.28 Å
N ×2 at 0.8786 0.3816 0.1635; neighbours 3 Re at 1.97–2.02 Å, 1 Sr at 2.75 Å
N ×2 at 0.1387 0.6010 0.9417; neighbours 3 Re at 1.88–2.02 Å
N ×2 at 0.7547 0.3469 0.8165; neighbours 3 Re at 1.93–2.13 Å, 1 Sr at 3.11 Å
N ×2 at 0.5175 0.5665 0.0613; neighbours 3 Re at 1.92–1.98 Å
Volume 253.3 Å³ per formula unit, formation energy 4.76 eV per formula unit

Result.
Cell: a = 5.563 Å, b = 5.766 Å, c = 7.428 Å, α = 104.32 °, β = 101.79 °, γ = 107.35 °
Ca ×2 at 0.8463 0.1796 0.2068; neighbours 8 O at 2.27–3.11 Å
Zr ×1 at 0.5000 0.5000 0.5000; neighbours 6 O at 2.03–2.13 Å
Zr ×1 at 0.5000 0.5000 0.0000; neighbours 6 O at 2.01–2.13 Å
Ge ×2 at 0.8147 0.1753 0.7504; neighbours 4 O at 1.74–1.77 Å
O ×2 at 0.3982 0.5703 0.7492; neighbours 2 Zr at 2.01–2.03 Å, 1 Ca at 2.27 Å
O ×2 at 0.1026 0.2533 0.9424; neighbours 1 Ge at 1.77 Å, 1 Zr at 2.13 Å, 2 Ca at 2.59–2.70 Å
O ×2 at 0.7811 0.8757 0.6025; neighbours 1 Ge at 1.74 Å, 1 Zr at 2.10 Å, 1 Ca at 2.41 Å
O ×2 at 0.1876 0.6072 0.3748; neighbours 1 Ge at 1.74 Å, 1 Zr at 2.13 Å, 2 Ca at 2.44–3.11 Å
O ×2 at 0.4260 0.8366 0.1272; neighbours 1 Ge at 1.76 Å, 1 Zr at 2.13 Å, 2 Ca at 2.41–2.59 Å
Volume 105.1 Å³ per formula unit, formation energy -24.71 eV per formula unit

### SrRe7N10
Space group Pc (No. 7), 36 atoms in the conventional cell
Cell: a = 7.213 Å, b = 6.742 Å, c = 10.931 Å, β = 107.63 °
Sr ×2 at 0.8921 0.0264 0.6585; neighbours 8 N at 2.65–3.41 Å
Re ×2 at 0.5291 0.9835 0.8219; neighbours 4 N at 1.84–2.08 Å, 3 Re at 2.59–2.75 Å
Re ×2 at 0.3443 0.0301 0.9893; neighbours 4 N at 1.88–1.96 Å, 2 Re at 2.59–2.75 Å
Re ×2 at 0.0607 0.4069 0.0575; neighbours 4 N at 1.79–2.02 Å, 2 Re at 2.57–2.68 Å
Re ×2 at 0.6871 0.4245 0.9873; neighbours 4 N at 1.92–2.13 Å, 3 Re at 2.57–2.71 Å
Re ×2 at 0.8753 0.6060 0.8432; neighbours 4 N at 1.88–1.97 Å, 2 Re at 2.67 Å
Re ×2 at 0.3749 0.6630 0.8871; neighbours 4 N at 1.98–2.07 Å, 3 Re at 2.63–2.75 Å
Re ×2 at 0.4800 0.3620 0.7226; neighbours 4 N at 1.90–1.94 Å, 1 Re at 2.75 Å
N ×2 at 0.7652 0.8638 0.8390; neighbours 2 Re at 1.84–1.91 Å, 2 Sr at 2.65–3.41 Å
N ×2 at 0.5781 0.1509 0.9736; neighbours 3 Re at 1.93–1.99 Å, 1 Sr at 2.81 Å
N ×2 at 0.2414 0.9277 0.8140; neighbours 3 Re at 1.96–2.08 Å, 1 Sr at 2.66 Å
N ×2 at 0.1244 0.1615 0.0208; neighbours 2 Re at 1.79–1.94 Å, 1 Sr at 2.86 Å
N ×2 at 0.2624 0.5215 0.7227; neighbours 3 Re at 1.90–2.01 Å
N ×2 at 0.4379 0.0998 0.6487; neighbours 3 Re at 1.88–1.97 Å, 1 Sr at 3.28 Å
N ×2 at 0.8786 0.3816 0.1635; neighbours 3 Re at 1.97–2.02 Å, 1 Sr at 2.75 Å
N ×2 at 0.1387 0.6010 0.9417; neighbours 3 Re at 1.88–2.02 Å
N ×2 at 0.7547 0.3469 0.8165; neighbours 3 Re at 1.93–2.13 Å, 1 Sr at 3.11 Å
N ×2 at 0.5175 0.5665 0.0613; neighbours 3 Re at 1.92–1.98 Å
Volume 253.3 Å³ per formula unit, formation energy 4.76 eV per formula unit